Repeat everything further down word for word.

/*
Crystal structure (calculated, machine-learned potential, ±3 kJ/mol per atom)

LiNi5O3F5
Space group R3m (No. 160), 42 atoms in the conventional cell
Cell: a = 5.946 Å, c = 14.787 Å
Li ×3 at 0.3333 0.6667 0.9126
Ni ×3 at 0.3333 0.6667 0.6835
Ni ×3 at 0.6667 0.3333 0.9648
Ni ×9 at 0.8365 0.6731 0.7858
O ×9 at 0.1546 0.3093 0.7137
F ×3 at 0.6667 0.3333 0.7126
F ×3 at 0.0000 0.0000 0.8671
F ×9 at 0.5133 0.0267 0.8702
Volume 150.9 Å³ per formula unit, formation energy -2518 kJ/mol
Same arrangement of atoms: LiMn5O3F5


Crystal structures (calculated, machine-learned potential, ±0.7 kcal/mol per atom)

### Na3Al2Ta2SiP5O24
Space group P1 (No. 1), 111 atoms in the conventional cell
Cell: a = 8.511 Å, b = 8.543 Å, c = 21.719 Å, α = 89.83 °, β = 89.91 °, γ = 60.14 °
Na: neighbours 6 to 8 O at 2.24–3.04 Å
Ta: neighbours 6 O at 1.84–2.04 Å
Al: neighbours 6 O at 1.80–2.00 Å
Si: neighbours 4 O at 1.57–1.67 Å
P: neighbours 4 O at 1.49–1.57 Å
O: neighbours 0 to 1 P at 1.49–1.57 Å, 0 to 1 Ta at 1.84–2.04 Å, 0 to 2 Na at 2.24–3.04 Å, 0 to 1 Si at 1.57–1.67 Å, 0 to 1 Al at 1.80–2.00 Å
Volume 456.5 Å³ per formula unit, formation energy -2432 kcal/mol

### Na5AlTa3Si5PO24
Space group P1 (No. 1), 117 atoms in the conventional cell
Cell: a = 8.786 Å, b = 8.787 Å, c = 21.891 Å, α = 89.79 °, β = 89.92 °, γ = 60.21 °
Na: neighbours 6 to 8 O at 2.24–3.04 Å
Ta: neighbours 6 O at 1.87–2.08 Å
Al: neighbours 5 to 6 O at 1.81–2.18 Å
Si: neighbours 4 O at 1.58–1.68 Å
P: neighbours 4 O at 1.50–1.57 Å
O: neighbours 0 to 1 Si at 1.58–1.68 Å, 0 to 1 Al at 1.81–2.18 Å, 0 to 3 Na at 2.24–3.04 Å, 0 to 1 P at 1.50–1.57 Å, 0 to 1 Ta at 1.87–2.08 Å
Volume 488.9 Å³ per formula unit, formation energy -2652 kcal/mol

### Na3AlTiSiP2O12
Space group Cc (No. 9), 240 atoms in the conventional cell
Cell: a = 14.960 Å, b = 8.608 Å, c = 21.295 Å, β = 90.44 °
Na ×4 at 0.0012 0.0099 0.4989; neighbours 6 O at 2.33–2.48 Å
Na ×4 at 0.3325 0.0029 0.8307; neighbours 6 O at 2.34–2.46 Å
Na ×4 at 0.1593 0.4547 0.1643; neighbours 6 O at 2.31–2.64 Å
Na ×4 at 0.0023 0.6351 0.2468; neighbours 8 O at 2.30–2.82 Å
Na ×4 at 0.3138 0.6821 0.2366; neighbours 8 O at 2.35–2.99 Å
Na ×4 at 0.3323 0.6389 0.5797; neighbours 8 O at 2.37–2.78 Å
Na ×4 at 0.1519 0.1985 0.5939; neighbours 8 O at 2.29–3.00 Å
Na ×4 at 0.3511 0.6771 0.9182; neighbours 8 O at 2.26–2.91 Å
Na ×4 at 0.1678 0.1316 0.9127; neighbours 8 O at 2.32–2.92 Å
Ti ×4 at 0.4994 0.4940 0.6468; neighbours 6 O at 1.84–2.11 Å
Ti ×4 at 0.3365 0.9935 0.9787; neighbours 6 O at 1.84–2.08 Å
Ti ×4 at 0.1683 0.5096 0.3135; neighbours 6 O at 1.80–2.07 Å
Al ×4 at 0.0025 0.0048 0.3554; neighbours 6 O at 1.83–2.06 Å
Al ×4 at 0.3298 0.0009 0.6866; neighbours 6 O at 1.82–2.05 Å
Al ×4 at 0.1700 0.5007 0.0205; neighbours 6 O at 1.84–2.00 Å
Si ×4 at 0.1467 0.8641 0.2534; neighbours 4 O at 1.59–1.67 Å
Si ×4 at 0.3324 0.2961 0.5836; neighbours 4 O at 1.60–1.64 Å
Si ×4 at 0.3176 0.3543 0.9189; neighbours 4 O at 1.59–1.66 Å
P ×4 at 0.3556 0.3488 0.2517; neighbours 4 O at 1.52–1.55 Å
P ×4 at 0.4996 0.7877 0.2520; neighbours 4 O at 1.50–1.56 Å
P ×4 at 0.1892 0.8585 0.5805; neighbours 4 O at 1.51–1.54 Å
P ×4 at 0.4799 0.8696 0.5875; neighbours 4 O at 1.51–1.55 Å
P ×4 at 0.0239 0.3568 0.9156; neighbours 4 O at 1.50–1.54 Å
P ×4 at 0.1621 0.7852 0.9212; neighbours 4 O at 1.52–1.56 Å
O ×4 at 0.4146 0.3799 0.3090; neighbours 1 P at 1.52 Å, 1 Al at 1.96 Å, 2 Na at 2.57–2.82 Å
O ×4 at 0.4881 0.6789 0.3065; neighbours 1 P at 1.50 Å, 1 Al at 1.84 Å, 1 Na at 2.99 Å
*/

Crystal structure (calculated, machine-learned potential, ±3 kJ/mol per atom)

LiNi5O3F5
Space group R3m (No. 160), 42 atoms in the conventional cell
Cell: a = 5.946 Å, c = 14.787 Å
Li ×3 at 0.3333 0.6667 0.9126
Ni ×3 at 0.3333 0.6667 0.6835
Ni ×3 at 0.6667 0.3333 0.9648
Ni ×9 at 0.8365 0.6731 0.7858
O ×9 at 0.1546 0.3093 0.7137
F ×3 at 0.6667 0.3333 0.7126
F ×3 at 0.0000 0.0000 0.8671
F ×9 at 0.5133 0.0267 0.8702
Volume 150.9 Å³ per formula unit, formation energy -2518 kJ/mol
Same arrangement of atoms: LiMn5O3F5


Crystal structures (calculated, machine-learned potential, ±0.7 kcal/mol per atom)

### Na3Al2Ta2SiP5O24
Space group P1 (No. 1), 111 atoms in the conventional cell
Cell: a = 8.511 Å, b = 8.543 Å, c = 21.719 Å, α = 89.83 °, β = 89.91 °, γ = 60.14 °
Na: neighbours 6 to 8 O at 2.24–3.04 Å
Ta: neighbours 6 O at 1.84–2.04 Å
Al: neighbours 6 O at 1.80–2.00 Å
Si: neighbours 4 O at 1.57–1.67 Å
P: neighbours 4 O at 1.49–1.57 Å
O: neighbours 0 to 1 P at 1.49–1.57 Å, 0 to 1 Ta at 1.84–2.04 Å, 0 to 2 Na at 2.24–3.04 Å, 0 to 1 Si at 1.57–1.67 Å, 0 to 1 Al at 1.80–2.00 Å
Volume 456.5 Å³ per formula unit, formation energy -2432 kcal/mol

### Na5AlTa3Si5PO24
Space group P1 (No. 1), 117 atoms in the conventional cell
Cell: a = 8.786 Å, b = 8.787 Å, c = 21.891 Å, α = 89.79 °, β = 89.92 °, γ = 60.21 °
Na: neighbours 6 to 8 O at 2.24–3.04 Å
Ta: neighbours 6 O at 1.87–2.08 Å
Al: neighbours 5 to 6 O at 1.81–2.18 Å
Si: neighbours 4 O at 1.58–1.68 Å
P: neighbours 4 O at 1.50–1.57 Å
O: neighbours 0 to 1 Si at 1.58–1.68 Å, 0 to 1 Al at 1.81–2.18 Å, 0 to 3 Na at 2.24–3.04 Å, 0 to 1 P at 1.50–1.57 Å, 0 to 1 Ta at 1.87–2.08 Å
Volume 488.9 Å³ per formula unit, formation energy -2652 kcal/mol

### Na3AlTiSiP2O12
Space group Cc (No. 9), 240 atoms in the conventional cell
Cell: a = 14.960 Å, b = 8.608 Å, c = 21.295 Å, β = 90.44 °
Na ×4 at 0.0012 0.0099 0.4989; neighbours 6 O at 2.33–2.48 Å
Na ×4 at 0.3325 0.0029 0.8307; neighbours 6 O at 2.34–2.46 Å
Na ×4 at 0.1593 0.4547 0.1643; neighbours 6 O at 2.31–2.64 Å
Na ×4 at 0.0023 0.6351 0.2468; neighbours 8 O at 2.30–2.82 Å
Na ×4 at 0.3138 0.6821 0.2366; neighbours 8 O at 2.35–2.99 Å
Na ×4 at 0.3323 0.6389 0.5797; neighbours 8 O at 2.37–2.78 Å
Na ×4 at 0.1519 0.1985 0.5939; neighbours 8 O at 2.29–3.00 Å
Na ×4 at 0.3511 0.6771 0.9182; neighbours 8 O at 2.26–2.91 Å
Na ×4 at 0.1678 0.1316 0.9127; neighbours 8 O at 2.32–2.92 Å
Ti ×4 at 0.4994 0.4940 0.6468; neighbours 6 O at 1.84–2.11 Å
Ti ×4 at 0.3365 0.9935 0.9787; neighbours 6 O at 1.84–2.08 Å
Ti ×4 at 0.1683 0.5096 0.3135; neighbours 6 O at 1.80–2.07 Å
Al ×4 at 0.0025 0.0048 0.3554; neighbours 6 O at 1.83–2.06 Å
Al ×4 at 0.3298 0.0009 0.6866; neighbours 6 O at 1.82–2.05 Å
Al ×4 at 0.1700 0.5007 0.0205; neighbours 6 O at 1.84–2.00 Å
Si ×4 at 0.1467 0.8641 0.2534; neighbours 4 O at 1.59–1.67 Å
Si ×4 at 0.3324 0.2961 0.5836; neighbours 4 O at 1.60–1.64 Å
Si ×4 at 0.3176 0.3543 0.9189; neighbours 4 O at 1.59–1.66 Å
P ×4 at 0.3556 0.3488 0.2517; neighbours 4 O at 1.52–1.55 Å
P ×4 at 0.4996 0.7877 0.2520; neighbours 4 O at 1.50–1.56 Å
P ×4 at 0.1892 0.8585 0.5805; neighbours 4 O at 1.51–1.54 Å
P ×4 at 0.4799 0.8696 0.5875; neighbours 4 O at 1.51–1.55 Å
P ×4 at 0.0239 0.3568 0.9156; neighbours 4 O at 1.50–1.54 Å
P ×4 at 0.1621 0.7852 0.9212; neighbours 4 O at 1.52–1.56 Å
O ×4 at 0.4146 0.3799 0.3090; neighbours 1 P at 1.52 Å, 1 Al at 1.96 Å, 2 Na at 2.57–2.82 Å
O ×4 at 0.4881 0.6789 0.3065; neighbours 1 P at 1.50 Å, 1 Al at 1.84 Å, 1 Na at 2.99 Å